I thought I'd cut and paste Hopsie's group discussion topic from her 'On A Break' thread and put it here as it was Pandemic related. I've been pondering the questions over the last few days:
TOPIC: What Does it Mean to Me? Personal Lessons from the Pandemic
[a table of results, not part of this text]
<<<
Relaxed crystal structures (computed, ±3 kJ/mol per atom)

### MgCrV3O10
Space group Cm (No. 8), 30 atoms in the conventional cell
Cell: a = 8.995 Å, b = 6.495 Å, c = 6.665 Å, β = 102.47 °
Mg ×2 at 0.5157 0.5000 0.5056; neighbours 6 O at 2.02–2.09 Å
V ×2 at 0.3489 0.0000 0.3118; neighbours 6 O at 1.62–2.22 Å
V ×2 at 0.6794 0.0000 0.6903; neighbours 6 O at 1.62–2.24 Å
V ×2 at 0.7409 0.0000 0.2315; neighbours 4 O at 1.67–1.75 Å
Cr ×2 at 0.2915 0.0000 0.7732; neighbours 4 O at 1.65–1.75 Å
O ×4 at 0.6596 0.3043 0.6887; neighbours 1 Cr at 1.75 Å, 1 V at 1.98 Å, 1 Mg at 2.02 Å
O ×2 at 0.1682 0.0000 0.3085; neighbours 1 V at 1.62 Å, 1 Mg at 2.09 Å
O ×2 at 0.4238 0.0000 0.6222; neighbours 1 Cr at 1.72 Å, 2 V at 2.03–2.24 Å
O ×2 at 0.3556 0.0000 0.0245; neighbours 1 Cr at 1.65 Å, 1 V at 1.93 Å
O ×4 at 0.3684 0.3027 0.3120; neighbours 2 V at 1.73–1.97 Å, 1 Mg at 2.08 Å
O ×2 at 0.6692 0.0000 0.9794; neighbours 2 V at 1.67–1.95 Å
O ×2 at 0.6011 0.0000 0.3770; neighbours 3 V at 1.75–2.22 Å
O ×2 at 0.8599 0.0000 0.6939; neighbours 1 V at 1.62 Å, 1 Mg at 2.07 Å
Volume 190.1 Å³ per formula unit, formation energy -3413 kJ/mol

### MgCr2V4O12
Space group P1 (No. 1), 19 atoms in the conventional cell
Cell: a = 5.446 Å, b = 6.698 Å, c = 7.031 Å, α = 79.06 °, β = 72.98 °, γ = 70.05 °
Mg ×1 at 0.2152 0.7457 0.2795; neighbours 6 O at 1.98–2.50 Å
V ×1 at 0.2275 0.1857 0.4097; neighbours 4 O at 1.79–1.91 Å
V ×1 at 0.7128 0.3830 0.2008; neighbours 4 O at 1.68–1.76 Å
V ×1 at 0.2787 0.6188 0.7870; neighbours 4 O at 1.67–1.84 Å
V ×1 at 0.7067 0.8459 0.6136; neighbours 5 O at 1.84–2.09 Å
Cr ×1 at 0.2594 0.0823 0.9193; neighbours 6 O at 1.92–2.07 Å
Cr ×1 at 0.7485 0.9213 0.0847; neighbours 6 O at 1.90–2.05 Å
O ×1 at 0.3458 0.0121 0.1945; neighbours 1 V at 1.91 Å, 2 Cr at 2.01–2.06 Å, 1 Mg at 2.06 Å
O ×1 at 0.3112 0.0469 0.6380; neighbours 2 V at 1.79–2.09 Å, 1 Cr at 1.96 Å
O ×1 at 0.8517 0.1944 0.0267; neighbours 1 V at 1.75 Å, 2 Cr at 2.03 Å
O ×1 at 0.3651 0.4206 0.2996; neighbours 2 V at 1.76–1.91 Å, 1 Mg at 2.04 Å
O ×1 at 0.2539 0.3785 0.8906; neighbours 1 V at 1.67 Å, 1 Cr at 1.95 Å
O ×1 at 0.8674 0.3029 0.3906; neighbours 2 V at 1.69–1.88 Å
O ×1 at 0.1138 0.7100 0.5973; neighbours 2 V at 1.72–2.07 Å, 1 Mg at 2.13 Å
O ×1 at 0.7073 0.6355 0.1117; neighbours 1 V at 1.68 Å, 1 Cr at 1.97 Å, 1 Mg at 2.50 Å
O ×1 at 0.6117 0.5899 0.6929; neighbours 2 V at 1.69–1.90 Å
O ×1 at 0.1594 0.8009 0.9829; neighbours 1 V at 1.84 Å, 2 Cr at 2.05–2.07 Å, 1 Mg at 2.14 Å
O ×1 at 0.8203 0.8854 0.3399; neighbours 1 V at 1.84 Å, 1 Cr at 1.90 Å, 1 Mg at 1.98 Å
O ×1 at 0.6458 0.9802 0.8371; neighbours 1 V at 1.85 Å, 2 Cr at 1.91 Å
Volume 229.4 Å³ per formula unit, formation energy -4407 kJ/mol

### MgCrVO4
Space group C2/m (No. 12), 28 atoms in the conventional cell
Cell: a = 10.240 Å, b = 5.907 Å, c = 5.892 Å, β = 125.04 °
Mg ×4 at 0.1239 0.5000 0.3739; neighbours 4 O at 1.96 Å
V ×2 at 0.0000 0.0000 0.5000; neighbours 6 O at 2.00–2.04 Å
V ×2 at 0.0000 0.0000 0.0000; neighbours 6 O at 2.01 Å
Cr ×4 at 0.7500 0.2500 0.0000; neighbours 6 O at 1.99 Å
O ×4 at 0.7611 0.0000 0.7824; neighbours 1 Mg at 1.97 Å, 2 Cr at 2.00 Å, 1 V at 2.01 Å
O ×4 at 0.7571 0.0000 0.2334; neighbours 1 Mg at 1.96 Å, 2 Cr at 1.99 Å, 1 V at 2.04 Å
O ×8 at 0.9877 0.7696 0.2401; neighbours 1 Mg at 1.96 Å, 1 Cr at 2.00 Å, 2 V at 2.00–2.02 Å
Volume 72.9 Å³ per formula unit, formation energy -1813 kJ/mol

### MgCr4V2O12
Space group P-4 (No. 81), 19 atoms in the conventional cell
Cell: a = 4.652 Å, c = 8.570 Å
>>>
Back to the text.
This is about glimpses of meaning that have arisen for us (individually) as a result of all this time alone and/or with changed lives, due to the pandemic.
The page is interrupted here by calculated results:
MoFeSi polymorphs (computed, machine-learned potential, ±7 meV/atom)

a) Amm2, 37.3 Å³ per formula unit, relative energy 0 meV/atom; a = 7.697 Å, b = 4.833 Å, c = 8.015 Å
   Fe (0.500, 0.500, 0.332): 4 Fe at 2.27–2.41 Å, 2 Si at 2.34 Å, 6 Mo at 2.75–2.81 Å
   Fe (0.500, 0.741, 0.089): 4 Fe at 2.27–2.50 Å, 2 Si at 2.33 Å, 6 Mo at 2.73–2.76 Å
   Fe (0.000, 0.500, 0.650): 6 Si at 2.28–2.34 Å, 6 Mo at 2.81–2.85 Å
   Si (0.000, 0.259, 0.904): 4 Si at 2.33–2.50 Å, 2 Fe at 2.34 Å, 6 Mo at 2.69–2.81 Å
   Si (0.259, 0.500, 0.511): 4 Fe at 2.28–2.34 Å, 2 Si at 2.50 Å, 6 Mo at 2.66–2.81 Å
   Mo (0.813, 0.500, 0.167): 7 Si at 2.69–2.81 Å, 5 Fe at 2.75–2.81 Å, 4 Mo at 2.80–2.95 Å
   Mo (0.686, 0.500, 0.839): 5 Si at 2.66–2.81 Å, 7 Fe at 2.73–2.85 Å, 4 Mo at 2.80–2.95 Å

b) Amm2, 37.2 Å³ per formula unit, relative energy 17 meV/atom; a = 7.473 Å, b = 4.788 Å, c = 8.308 Å
   Fe (0.242, 0.500, 0.502): 4 Si at 2.29–2.36 Å, 2 Fe at 2.40 Å, 6 Mo at 2.79–2.82 Å
   Fe (0.500, 0.256, 0.912): 4 Fe at 2.34–2.45 Å, 2 Si at 2.35–2.44 Å, 6 Mo at 2.75–2.82 Å
   Si (0.500, 0.500, 0.666): 6 Fe at 2.35–2.44 Å, 6 Mo at 2.77–2.79 Å
   Si (0.000, 0.246, 0.586): 2 Fe at 2.29 Å, 4 Si at 2.36–2.43 Å, 6 Mo at 2.67–2.76 Å
   Si (0.000, 0.000, 0.833): 2 Fe at 2.29 Å, 4 Si at 2.37–2.43 Å, 6 Mo at 2.68–2.74 Å
   Mo (0.308, 0.000, 0.667): 5 Si at 2.67–2.79 Å, 7 Fe at 2.77–2.82 Å, 4 Mo at 2.87–2.94 Å
   Mo (0.179, 0.500, 0.833): 4 Mo at 2.67–2.94 Å, 7 Si at 2.73–2.77 Å, 5 Fe at 2.75–2.82 Å
-- end --
1) What have I learned from this experience that has surprised me?
2) What has been the "gift within the problem"? Discoveries, nuances large or small.
3) What has been the hardest part, and what will I ask for now in my life to help me heal from it?
My own thoughts at the moment are:
1) I've learnt that I don't actually crave lots of friends, business, places to go and people to see. I'd always thought I felt so very lonely because I didn't have enough in my life. Now I think it was because I had too much, but not of the right kind of thing. I've realised that one of the main things I struggle with is endless boredom. I find my own life boring (because so much of it has to revolve around son)
and I rarely get time to do anything that I enjoy doing (and don't find boring). So I don't often feel I have much to offer in a conversation, and I don't tend to find other people talking about their lives terribly interesting when that revolves around shopping, booking holidays and arguing with their husbands (and I'm not knocking that, I just don't find it all that interesting).
I've also been surprised by a lot of the people I know. A lot of them are left wing/New Age/bohemian/hippy types (pick whichever suits best but you get the gist), and generally all very love, peace and equality kind of people. I've been astonished how quickly the love, peace and unity went out of the window when keeping the elderly and disabled safe meant they couldn't go out and how many of them felt their needs should be prioritised over anyone who was at risk. I've heard some truly awful comments from some of them (not everyone, of course, but some really shocked me), and I think I became a bit disillusioned by the whole thing. That surprised me, I thought they'd all be reaching out to help and organising love ins on Facebook but the opposite's been true.
Pasted in at this point: numbers from a calculation
# Relaxed crystal structures (computed, ±0.03 eV per atom)

Na3Mg3InS6O24
Space group P1 (No. 1), 74 atoms in the conventional cell
Cell: a = 7.825 Å, b = 9.090 Å, c = 16.045 Å, α = 75.06 °, β = 85.68 °, γ = 71.92 °
Na: neighbours 5 to 6 O at 2.22–2.95 Å
Mg: neighbours 5 to 6 O at 1.95–2.27 Å
In: neighbours 6 to 7 O at 2.09–2.95 Å
S: neighbours 3 to 4 O at 1.43–2.05 Å
O: neighbours 0 to 1 O at 1.45–1.50 Å, 0 to 1 S at 1.43–2.05 Å, 0 to 1 In at 2.09–2.95 Å, 0 to 2 Mg at 1.95–2.27 Å, 0 to 2 Na at 2.22–2.95 Å
Volume 524.1 Å³ per formula unit, formation energy -56.97 eV per formula unit

---

NaMgIn3S6O24
Space group P3 (No. 143), 105 atoms in the conventional cell
Cell: a = 8.447 Å, c = 22.868 Å
Na ×1 at 0.3333 0.6667 0.9945
Na ×1 at 0.0000 0.0000 0.8429
Na ×1 at 0.0000 0.0000 0.3338
Mg ×1 at 0.3333 0.6667 0.3457
Mg ×1 at 0.3333 0.6667 0.8541
Mg ×1 at 0.0000 0.0000 0.9836
In ×1 at 0.3333 0.6667 0.6491
In ×1 at 0.3333 0.6667 0.1459
In ×1 at 0.0000 0.0000 0.6932
In ×1 at 0.0000 0.0000 0.1837
In ×1 at 0.0000 0.0000 0.4852
In ×1 at 0.6667 0.3333 0.0161
In ×1 at 0.6667 0.3333 0.5164
In ×1 at 0.6667 0.3333 0.3168
In ×1 at 0.6667 0.3333 0.8111
S ×3 at 0.6262 0.6701 0.2495
S ×3 at 0.6282 0.9589 0.7541
S ×3 at 0.2978 0.0079 0.5873
S ×3 at 0.2886 0.2953 0.0799
S ×3 at 0.9666 0.3342 0.9160
S ×3 at 0.9630 0.6309 0.4134
O ×3 at 0.5572 0.7435 0.2934
O ×3 at 0.5454 0.8500 0.8057
O ×3 at 0.1462 0.7039 0.6999
O ×3 at 0.1145 0.4547 0.1916
O ×3 at 0.2139 0.0204 0.6416
O ×3 at 0.2090 0.2178 0.1372
O ×3 at 0.7761 0.9294 0.0337
O ×3 at 0.7724 0.8357 0.5390
O ×3 at 0.8959 0.3998 0.9635
O ×3 at 0.8906 0.5360 0.4693
O ×3 at 0.4302 0.2438 0.3700
O ×3 at 0.4506 0.1268 0.8605
O ×3 at 0.3996 0.5067 0.3937
O ×3 at 0.3055 0.8389 0.9113
O ×3 at 0.3707 0.8840 0.5944
O ×3 at 0.3652 0.4961 0.0827
O ×3 at 0.9755 0.8032 0.7564
O ×3 at 0.9656 0.1725 0.2454
O ×3 at 0.9368 0.1513 0.9278
O ×3 at 0.0316 0.8292 0.4220
O ×3 at 0.7438 0.1808 0.0698
O ×3 at 0.7452 0.5537 0.5741
O ×3 at 0.5872 0.4849 0.2638
O ×3 at 0.6014 0.1173 0.7513
Volume 471.0 Å³ per formula unit, formation energy -64.22 eV per formula unit
Same arrangement of atoms: NaZnY3S6O24

---

Na3Mg3InS6O24
Space group P1 (No. 1), 74 atoms in the conventional cell
Cell: a = 8.642 Å, b = 8.791 Å, c = 14.992 Å, α = 73.32 °, β = 89.88 °, γ = 60.87 °
Na: neighbours 6 to 9 O at 2.31–3.02 Å
Mg: neighbours 6 O at 1.97–2.16 Å
In: neighbours 6 O at 2.07–2.16 Å
S: neighbours 4 O at 1.44–1.49 Å
O: neighbours 1 S at 1.44–1.49 Å, 0 to 1 In at 2.07–2.16 Å, 0 to 1 Mg at 1.97–2.16 Å, 0 to 3 Na at 2.31–3.02 Å
Volume 470.0 Å³ per formula unit, formation energy -77.16 eV per formula unit

---

Na6Mg4In4SiS11O48
Space group P1 (No. 1), 222 atoms in the conventional cell
Cell: a = 8.680 Å, b = 15.017 Å, c = 22.144 Å, α = 90.05 °, β = 90.13 °, γ = 90.00 °
Na: neighbours 6 to 8 O at 2.29–3.00 Å
Mg: neighbours 6 O at 1.91–2.22 Å
In: neighbours 6 O at 1.97–2.24 Å
Si: neighbours 4 O at 1.59–1.63 Å
S: neighbours 4 O at 1.44–1.50 Å
O: neighbours 0 to 1 S at 1.44–1.50 Å, 0 to 1 In at 1.97–2.24 Å, 0 to 1 Mg at 1.91–2.22 Å, 0 to 1 Si at 1.59–1.63 Å, 0 to 3 Na at 2.29–3.00 Å
Volume 962.1 Å³ per formula unit, formation energy -151.00 eV per formula unit

---

Na14Mg4In4Si5S7O48
Space group P1 (No. 1), 246 atoms in the conventional cell
Cell: a = 8.938 Å, b = 15.556 Å, c = 21.747 Å, α = 90.53 °, β = 90.20 °, γ = 90.09 °
Na: neighbours 5 to 9 O at 2.22–3.04 Å
Mg: neighbours 5 to 6 O at 1.91–2.44 Å
In: neighbours 6 O at 1.96–2.83 Å
Son has surprised me with how quickly he adapted, how patient he's been with the whole situation and how well he got into the science of it all and wanted to learn more about viruses and vaccines in general.
2) The gift, I think, has been realising that I want a lot less of what I had before, not a lot more. Realising that son doesn't need dozens of groups to go to has been a help, as has seeing how much healthier and happier I feel when I'm not out all day and am not rushing about all the time. Having time to think, read, watch entire films/shows/box sets without falling asleep has been nice. I like that I've learnt more about science and feel like I understand my own health better now.
3) The hardest part - hmm. I think maybe realising how many years I've spent putting other people first instead of prioritising myself. That's become apparent with all of this staying in (and none of the people I've run round after calling to ask how we are). I think I've realised how many decisions I've made that haven't been about what I want or need, and I think I realised how little I value myself and what I do. That's been hard to acknowledge - I guess all the time at home means the usual distractions aren't there and I can't hide behind things. I guess the lesson to learn from that is to try really hard now to keep this sense of space and stillness and not get sucked back in to doing all the things I used to do. I think I need to try really hard not to expect things from people or events - just try more to take it as it comes and not read too much into things or dwell too much (I find not dwelling really hard but it's not healthy so I'm really trying to refocus my mind on other things). I'll add more if I can think of anything else! xx